I chose to share my personal story, because I felt ready to take my own difficult experiences and try to initiate change with the knowledge I’ve gained. I hope to help normalize the conversation on mental health, and suggest that this is a much more common problem than many might realize. We’re dance artists, but before we became that, we were people, with vulnerabilities like anyone else. Shocking, I know.
For a number of years I struggled with severe anorexia and depression. I still live with depression, and some eating disordered thoughts come back to haunt me at times. It initially hit me in my late teens, with the force of a Mack truck - significantly changing the course of my life. In high school it was mild enough for me to get by. I mean many people have a bit of a rough time in high school. Or so I explained it to myself. At 19 though, my freshman year of college, things got serious enough, that I was forced to drop out of the Codarts Rotterdam Dance Academy in the Netherlands, and move back home to Poland, to begin what became a wildly tumultuous few years of recovery attempts. A lot of it is blurry now, between the memories impaired by malnutrition, and the repetitiveness of my days just focused on surviving. All aspects of my life were halted and disappeared as I disappeared into an abyss of therapy, counseling, medication etc. During the most challenging times, this meant extended psychiatric hospital stays and enduring periods of suicidal thoughts. Somewhere around that time I hit what I now think of as rock bottom. My BMI became low enough that I had lost the right to decide about my treatment and was forcibly admitted to a hospital. I wore a heart monitor for two weeks because the doctors feared my heart would just stop beating at any point, as a result of the malnutrition. I remember one day my doctor came into the room and yelled at me, saying if I kept going like this I would die very soon. It was all horrifying, and I despise the way eating disorders are regarded in Poland, but I have to say I had enough will to live, that the incident scared me to the point where something slightly switched in my brain.
It took a few years to learn to accept what it takes to get to and remain in remission. Initially it was very difficult for me to accept that mental health was a part of me, and just like any physical body part, it’s vulnerable to illness. But it is, and accepting that was crucial. Recovery was an incredible rollercoaster of a challenge, not linear, not fun, painful and wildly scary most of the time. So many periods of relapse. So much physical pain, doctors visits, emerging back into social settings that I had isolated myself from, trying to figure out what I want to do with my life when I do have the stability to go back to school etc. I came out alive in the end though, with so much more knowledge than I could ever learn in theory. It was the worst of times, but wow am I grateful that I had put in the work and endured it.
Over more time, I regained the curiosity to see what was still out there in the world for me. After cluelessly poking in some directions (which included a semester as a math major, as well as another one as an arts management major) I ended up moving to New York to find a fresh start. At that point I had a therapist who did Skype sessions, and I was pretty stable and off my medication. I didn’t move here to pursue dance. I don’t quite know how or why I managed to get back into training. Nowadays a week off from physical activity seems like an eternity when you have to go back into the studio. However something drew me back into the studio. Over the few years of illness, my body had endured so much trauma and damage, that when I slowly started taking open class, initially I lasted only through a short ballet barre. A while later I worked up to one full class a day, and eventually, a few frustrating and unforgiving, months later, built back enough strength to take a step forward. I was accepted into the independent study program at The Ailey School. The following year I accepted an apprentice position with Sidra Bell. Fast forward a few more years and I’ve been lucky enough to complete three seasons with SBDNY, be represented in the commercial scene by blocNYC, and now in my fourth professional year, I’m an artistic associate with Gibney Dance Company. Things really skyrocketed from what for the longest time felt like a bunch of nothing. There were times in my darkest months where I didn’t know how I could get through a single day of misery. I do acknowledge that now, and often take a step back to put all that I’ve worked for and have now into perspective. I’m really, really lucky.
(a data listing from elsewhere)
~~~
Relaxed crystal structures (computed, ±0.7 kcal/mol per atom)

NdIO
Space group P4/nmm (No. 129), 6 atoms in the conventional cell, origin choice 2
Cell: a = 4.028 Å, c = 9.116 Å
Nd ×2 at 0.7500 0.7500 0.1271; neighbours 4 O at 2.32 Å, 5 I at 3.39–4.16 Å
I ×2 at 0.7500 0.7500 0.6704; neighbours 5 Nd at 3.39–4.16 Å
O ×2 at 0.7500 0.2500 0.0000; neighbours 4 Nd at 2.32 Å
Volume 73.9 Å³ per formula unit, formation energy −209 kcal/mol
Same arrangement of atoms: SmIO, LaIO

---

MgTi2O4
Space group Cmcm (No. 63), 28 atoms in the conventional cell
Cell: a = 2.870 Å, b = 9.616 Å, c = 9.862 Å
Mg ×4 at 0.0000 0.1177 0.7500; neighbours 6 O at 2.06–2.20 Å
Ti ×8 at 0.0000 0.3718 0.5705; neighbours 6 O at 1.98–2.07 Å, 3 Ti at 2.83–2.87 Å
O ×8 at 0.5000 0.2238 0.8834; neighbours 3 Ti at 2.06 Å, 2 Mg at 2.20 Å
O ×4 at 0.5000 0.5000 0.0000; neighbours 4 Ti at 2.02 Å
O ×4 at 0.5000 0.0366 0.2500; neighbours 2 Ti at 1.98 Å, 2 Mg at 2.06 Å
Volume 68.0 Å³ per formula unit, formation energy −500 kcal/mol

-----

# Crystal structures (computed, ±0.05 eV per atom)

VOF3
Space group P2_1/c (No. 14), 20 atoms in the conventional cell
Cell: a = 4.810 Å, b = 5.883 Å, c = 10.375 Å, β = 117.49 °
V ×4 at 0.2439 0.8201 0.4822; neighbours 1 O at 1.56 Å, 5 F at 1.73–2.30 Å
O ×4 at 0.7268 0.3550 0.6233; neighbours 1 V at 1.56 Å
F ×4 at 0.3268 0.3988 0.8982; neighbours 2 V at 1.91–1.99 Å
F ×4 at 0.8368 0.8951 0.3867; neighbours 2 V at 1.79–2.30 Å
F ×4 at 0.7629 0.1468 0.8850; neighbours 1 V at 1.73 Å
Volume 65.1 Å³ per formula unit, formation energy -13.36 eV per formula unit

---

Li2MnV3O8
Space group C2/m (No. 12), 28 atoms in the conventional cell
Cell: a = 10.026 Å, b = 5.827 Å, c = 5.792 Å, β = 124.85 °
Li ×4 at 0.3723 0.5000 0.1193; neighbours 4 O at 1.94–1.96 Å
Mn ×2 at 0.0000 0.5000 0.0000; neighbours 6 O at 1.92 Å
V ×4 at 0.2500 0.7500 0.5000; neighbours 6 O at 1.97–2.01 Å
V ×2 at 0.0000 0.5000 0.5000; neighbours 6 O at 1.91–1.96 Å
O ×4 at 0.2314 0.5000 0.7123; neighbours 3 V at 1.91–1.98 Å, 1 Li at 1.94 Å
O ×8 at 0.0060 0.7218 0.2508; neighbours 1 Mn at 1.92 Å, 1 Li at 1.96 Å, 2 V at 1.96–2.01 Å
O ×4 at 0.2338 0.5000 0.2559; neighbours 1 Mn at 1.93 Å, 1 Li at 1.95 Å, 2 V at 1.97 Å
Volume 138.8 Å³ per formula unit, formation energy -33.81 eV per formula unit

---

Sm2Fe12Ga5
Space group R-3m (No. 166), 57 atoms in the conventional cell
Cell: a = 8.644 Å, c = 12.688 Å
Sm ×6 at 0.3333 0.6667 0.3210; neighbours 15 Fe at 3.01–3.32 Å, 4 Ga at 3.16–3.37 Å, 1 Sm at 3.92 Å
Ga ×9 at 0.8333 0.1667 0.1667; neighbours 8 Fe at 2.50 Å, 2 Ga at 2.65 Å, 2 Sm at 3.37 Å
Ga ×6 at 0.3333 0.6667 0.5705; neighbours 4 Ga at 2.44–2.65 Å, 9 Fe at 2.73–2.92 Å, 1 Sm at 3.16 Å
Fe ×18 at 0.9737 0.6403 0.3333; neighbours 4 Ga at 2.50–2.92 Å, 7 Fe at 2.60–3.34 Å, 2 Sm at 3.01 Å
Fe ×18 at 0.1690 0.8310 0.1762; neighbours 6 Fe at 2.47–2.61 Å, 3 Ga at 2.52–2.73 Å, 3 Sm at 3.07–3.32 Å
Volume 273.7 Å³ per formula unit, formation energy -1.64 eV per formula unit

---

Sm2ZnSb3
Space group Cm (No. 8), 12 atoms in the conventional cell
Cell: a = 23.169 Å, b = 4.125 Å, c = 3.374 Å, β = 98.17 °
Sm ×2 at 0.7963 0.5000 0.4664; neighbours 8 Sb at 3.27–3.35 Å, 5 Sm at 3.37–4.12 Å, 2 Zn at 3.91 Å
Sm ×2 at 0.1211 0.0000 0.2850; neighbours 8 Sb at 3.22–3.34 Å, 5 Sm at 3.37–4.12 Å
Zn ×2 at 0.9504 0.5000 0.1185; neighbours 4 Sb at 2.64–2.69 Å, 2 Sm at 3.91 Å
Sb ×2 at 0.0419 0.5000 0.7076; neighbours 2 Zn at 2.69 Å, 4 Sm at 3.22 Å
Sb ×2 at 0.8788 0.0000 0.0475; neighbours 2 Zn at 2.64 Å, 4 Sm at 3.27 Å
~~~
(end of the data)
The thing with mental health is that it’s often not curable. I’m now in remission, most of the time at least. I still struggle with smaller slips and relapses from time to time, and some days are much more difficult than others. I’m currently in therapy again, because the last year has been a little tumultuous for me. I have become much better equipped to recognize my own early warning signs and triggers. I have learned how to take care of myself in a way that hopefully will prevent me from dangerously relapsing ever again. I do hope that’s true. I find conversations and bringing things out into open with close friends and or speaking to supervisors at work helpful. Having to deal with mental illness on your own is much more difficult than when you build a strong support system. My experiences have been so defining to who I am today, that I would never have any of it any other way, however difficult it may had been at times.
photo by Amy Gardner
What have you experienced/are you experiencing?
I endured a serious case of anorexia that took over my life for a few years, and clinical depression, which I’m still currently, very actively and for the most part successfully, managing.
How has this impacted your life? How about your career?
My mental health has had a huge impact on my life, at times dangerous and destructive, yet also has been an incredible strength and character building journey. It may be a cliche, but I have come out stronger from some of the challenges I’ve overcome. It has shaped my career in a way that I could have never predicted. I had to let go of many assumptions, the path I had in mind for myself, and instead work forward with opportunities life has presented me with. At this point I wouldn’t have had it any other way, because it has shaped who I am today, in life and as a dancer.
How have you managed it/are you managing it?
It took years of therapy, hitting rock bottom, being scared to death, scared of death, a great deal of support from family and friends, an unimaginable deal of the hardest work I’ve ever had to take on, a lot of education on mental health, accepting it not as a weakness but an illness, and learning about things I can do to help myself, then maintaining those practices regularly to stay healthy. I think information and conversation have been essential.
If you sought out help at any point, where did you look and find it?
It was a hugely hit and miss experience in the beginning, all over the place, not knowing where to even search. However over time I managed to find and remain with the therapists and doctors who I felt best understood my needs and goals. Honestly, it’s a bit like dating.
What would you tell your past self considering the experiences you’ve gained?
Have patience and do not ignore warning signs, even if they seem mild. Don’t be ashamed to ask for help, and don’t assume something could, for whatever reason, never happen to you. Better precautious than sorry.
What would you like to share with fellow dancers who might relate to your situation/story?
Mental health is an issue more common than you might realize, and recognizing early warning signs can prevent many serious cases. You are not alone.
Have you always been open about speaking out on this issue? What has kept you from opening up about it in the past?
I have only recently opened up about my experiences. It took me realizing that this is not something to be ashamed of, but rather a common difficulty within our modern communities. The more we speak about it and the more stigma is debunked, the less toxic and tabu the subject of mental health can become. During my events I would have loved to learn about peers or professional dancers who have had similar experiences and how they sought out help. It would have been so helpful to know I was not alone when I was experiencing difficulties myself. I grew up in Poland, and attended a conservatory in the Netherlands, however in this day and age information can be available so widely, there is really no excuse for us not to change the informational status quo.
How did the dance community respond to you, when you decided to address your concerns?
I was in college, and the general consensus was that I needed time off from school to recover. When I came back two years later to see if I could rejoin, even if I had to repeat classes etc., they said maybe dance wasn’t for me and that I should find something else to do. I know they were concerned for my health and safety, however I would have preferred to be at least considered in the conversation, and given a chance to try. I think there should be better systems for support in rejoining training or the profession after an injury or mental illness that require time off from dance.
-- a table of results --
~~~
Relaxed crystal structures (computed, from a machine-learned potential, ±3 kJ/mol per atom)

SrCo2GdO6
Space group Cm (No. 8), 20 atoms in the conventional cell
Cell: a = 7.482 Å, b = 7.440 Å, c = 5.290 Å, β = 134.13 °
Sr ×2 at 0.5003 0.0000 0.9979; neighbours 12 O at 2.39–2.99 Å
Gd ×2 at 0.0116 0.0000 0.0020; neighbours 12 O at 2.29–3.08 Å
Co ×4 at 0.5029 0.7496 0.5014; neighbours 6 O at 1.88–1.93 Å
O ×4 at 0.2404 0.7817 0.9998; neighbours 2 Co at 1.91–1.92 Å, 2 Gd at 2.37–2.91 Å, 2 Sr at 2.54–2.76 Å
O ×4 at 0.2364 0.7972 0.4740; neighbours 2 Co at 1.88–1.93 Å, 2 Gd at 2.34–2.99 Å, 2 Sr at 2.50–2.86 Å
O ×2 at 0.9434 0.0000 0.4764; neighbours 2 Co at 1.89 Å, 2 Sr at 2.39–2.99 Å, 2 Gd at 2.45–2.89 Å
O ×2 at 0.5851 0.0000 0.5752; neighbours 2 Co at 1.92 Å, 2 Gd at 2.29–3.08 Å, 2 Sr at 2.65–2.72 Å
Volume 105.7 Å³ per formula unit, formation energy −2135 kJ/mol

AgZnF3
Space group R-3 (No. 148), 30 atoms in the conventional cell
Cell: a = 5.418 Å, c = 16.021 Å
Zn ×6 at 0.6667 0.3333 0.9922; neighbours 6 F at 2.00–2.06 Å
Ag ×6 at 0.0000 0.0000 0.8612; neighbours 6 F at 2.37–2.57 Å
F ×18 at 0.7263 0.6780 0.7373; neighbours 2 Zn at 2.00–2.06 Å, 2 Ag at 2.37–2.57 Å
Volume 67.9 Å³ per formula unit, formation energy −976 kJ/mol

Relaxed crystal structure (±0.05 eV/atom)

Ca5FePb3
Space group P-62m (No. 189), 18 atoms in the conventional cell
Cell: a = 9.288 Å, c = 6.913 Å
Ca ×3 at 0.7463 0.7463 0.0000
Ca ×4 at 0.3333 0.6667 0.2425
Ca ×3 at 0.6844 0.0000 0.5000
Fe ×2 at 0.0000 0.0000 0.6614
Pb ×3 at 0.6079 0.0000 0.0000
Pb ×3 at 0.6584 0.6584 0.5000
Volume 258.2 Å³ per formula unit, formation energy -0.379 eV/atom

* * *

# Average voltages against Zn, lowest structures at 0 K (calculated, from a machine-learned potential, ±0.12 V)

- MnTe2: step MnTe2 to MnZnTe2, Zn per unit of it 0 to 1, voltage against Zn metal 0.49 V
~~~
Why do you think there is still stigma surrounding the issue in our society/dance community?
I really don’t understand and don’t know why we are so reluctant to discuss mental health. It’s not going to make any of the issues go away, it just makes them brew under a blanket of denial and criticism. In my opinion, the best way forward is by broadening the conversation.
What have you learned throughout your journey?
I’m stronger than I think, but also much more fragile than I could have ever imagined.
photo by mom